Data:
~~~
Distorted molecules: calculated positions (Å) and forces (eV/Å, ±0.009); atoms in the order of the SMILES, hydrogens last

CC(=O)Nc1cccc(/C=C\c2ccncc2)c1

Energy above the relaxed shape: 2.212 eV

atom x y z Fx Fy Fz
C1 0.227 -4.402 0.821 0.892 -0.650 2.683
C2 -0.327 -3.630 -0.289 -0.119 3.305 2.499
O3 -0.570 -4.067 -1.339 -0.835 -2.328 -4.006
N4 -0.529 -2.267 -0.008 1.256 -0.640 3.153
C5 -0.977 -1.234 -0.826 0.375 -1.646 0.888
C6 -1.343 -1.547 -2.106 -0.595 4.928 -1.527
C7 -1.695 -0.387 -2.909 -1.174 0.121 1.223
C8 -1.847 0.927 -2.350 2.039 -3.489 2.377
C9 -1.403 1.131 -0.968 -0.927 0.674 -2.294
C10 -1.442 2.550 -0.462 3.586 -2.081 2.773
C11 -0.505 3.029 0.517 -7.635 3.675 -4.166
C12 0.709 2.558 0.867 3.222 -2.278 4.176
C13 1.584 1.804 0.159 -0.282 -0.105 -5.798
C14 2.799 1.352 0.581 -0.821 -0.546 1.762
N15 3.083 1.451 1.864 2.318 0.018 1.223
C16 2.298 2.146 2.685 -0.444 -0.929 -1.319
C17 1.088 2.599 2.228 -0.503 2.163 0.945
C18 -1.023 0.020 -0.237 0.110 1.049 -0.887
H19 0.127 -3.911 1.841 -0.334 -0.757 -1.223
H20 -0.058 -5.471 0.839 -0.431 0.807 -0.054
H21 1.298 -4.463 0.712 0.573 0.162 -0.359
H22 -0.206 -1.993 0.957 -0.705 -0.319 -1.746
H23 -1.283 -2.483 -2.529 0.073 -1.651 -0.576
H24 -2.074 -0.580 -3.913 0.354 0.200 0.125
H25 -2.159 1.743 -2.899 -0.627 1.430 -1.218
H26 -2.320 3.034 -0.770 -0.794 1.222 0.001
H27 -0.840 4.093 0.871 0.957 -2.038 -0.279
H28 1.353 1.673 -0.951 0.279 0.078 1.482
H29 3.456 0.736 0.007 0.220 0.000 -0.559
H30 2.578 2.267 3.711 0.236 -0.099 0.305
H31 0.521 3.171 2.963 -0.327 -0.147 -0.351
H32 -0.622 0.172 0.736 0.060 -0.126 0.751

Bond to hydrogen, length, relaxed length, force on H away from its neighbour:
C1–H19 1.136 1.088 -1.395
C1–H20 1.106 1.085 -0.670
C1–H21 1.078 1.089 0.596
N4–H22 1.054 1.004 -1.898
C6–H23 1.029 1.076 1.743
C7–H24 1.090 1.080 -0.274
C8–H25 1.032 1.082 1.969
C10–H26 1.049 1.085 1.228
C11–H27 1.170 1.084 -2.211
C13–H28 1.141 1.082 -1.507
C14–H29 1.068 1.082 0.436
C16–H30 1.070 1.082 0.343
C17–H31 1.090 1.082 -0.144
C18–H32 1.063 1.082 0.692

C[C@H](CCCO)C(=O)OO

Energy above the relaxed shape: 1.646 eV

atom x y z Fx Fy Fz
C1 2.398 -0.690 -0.076 4.777 -1.725 1.027
C2 1.241 0.082 0.283 -1.291 3.323 1.538
C3 0.044 -0.754 0.369 -3.501 -2.750 1.127
C4 -1.334 -0.023 0.812 2.319 -1.008 -4.484
C5 -2.512 -0.891 0.798 2.154 -3.717 1.395
O6 -2.645 -1.534 -0.411 -1.242 0.781 -3.004
C7 1.012 1.175 -0.746 -1.447 -0.625 -5.949
O8 0.663 1.015 -2.012 1.341 0.063 5.374
O9 1.227 2.412 -0.347 0.249 -0.934 1.726
O10 0.918 3.342 -1.315 -0.171 1.323 -1.134
H11 2.647 -1.465 0.762 -0.565 1.264 -1.520
H12 3.337 -0.034 -0.132 -1.219 -0.856 0.015
H13 2.349 -1.230 -1.026 -0.371 0.165 0.167
H14 1.359 0.637 1.275 0.217 -0.674 -1.204
H15 0.127 -1.602 1.160 0.460 1.383 -1.113
H16 -0.060 -1.322 -0.587 -0.311 0.627 0.593
H17 -1.542 0.728 0.037 0.187 0.322 0.284
H18 -1.136 0.420 1.691 0.374 1.718 3.226
H19 -2.400 -1.803 1.460 0.067 1.236 0.021
H20 -3.341 -0.392 1.113 -2.554 1.473 0.704
H21 -2.929 -0.869 -1.093 0.510 -1.115 0.940
H22 0.750 2.777 -2.107 0.019 -0.274 0.273

Bond to hydrogen, length, relaxed length, force on H away from its neighbour:
C1–H11 1.168 1.088 -2.049
C1–H12 1.147 1.088 -1.488
C1–H13 1.094 1.089 -0.210
C2–H14 1.143 1.092 -1.350
C3–H15 1.163 1.093 -1.733
C3–H16 1.117 1.090 -0.798
C4–H17 1.099 1.095 -0.016
C4–H18 1.004 1.093 3.656
C5–H19 1.132 1.090 -0.976
C5–H20 1.018 1.092 3.021
O6–H21 0.994 0.959 -1.537
O10–H22 0.987 0.981 -0.065

* * *
~~~

Task:
Repeat everything above word for word.

Answer:
Distorted molecules: calculated positions (Å) and forces (eV/Å, ±0.009); atoms in the order of the SMILES, hydrogens last

CC(=O)Nc1cccc(/C=C\c2ccncc2)c1

Energy above the relaxed shape: 2.212 eV

atom x y z Fx Fy Fz
C1 0.227 -4.402 0.821 0.892 -0.650 2.683
C2 -0.327 -3.630 -0.289 -0.119 3.305 2.499
O3 -0.570 -4.067 -1.339 -0.835 -2.328 -4.006
N4 -0.529 -2.267 -0.008 1.256 -0.640 3.153
C5 -0.977 -1.234 -0.826 0.375 -1.646 0.888
C6 -1.343 -1.547 -2.106 -0.595 4.928 -1.527
C7 -1.695 -0.387 -2.909 -1.174 0.121 1.223
C8 -1.847 0.927 -2.350 2.039 -3.489 2.377
C9 -1.403 1.131 -0.968 -0.927 0.674 -2.294
C10 -1.442 2.550 -0.462 3.586 -2.081 2.773
C11 -0.505 3.029 0.517 -7.635 3.675 -4.166
C12 0.709 2.558 0.867 3.222 -2.278 4.176
C13 1.584 1.804 0.159 -0.282 -0.105 -5.798
C14 2.799 1.352 0.581 -0.821 -0.546 1.762
N15 3.083 1.451 1.864 2.318 0.018 1.223
C16 2.298 2.146 2.685 -0.444 -0.929 -1.319
C17 1.088 2.599 2.228 -0.503 2.163 0.945
C18 -1.023 0.020 -0.237 0.110 1.049 -0.887
H19 0.127 -3.911 1.841 -0.334 -0.757 -1.223
H20 -0.058 -5.471 0.839 -0.431 0.807 -0.054
H21 1.298 -4.463 0.712 0.573 0.162 -0.359
H22 -0.206 -1.993 0.957 -0.705 -0.319 -1.746
H23 -1.283 -2.483 -2.529 0.073 -1.651 -0.576
H24 -2.074 -0.580 -3.913 0.354 0.200 0.125
H25 -2.159 1.743 -2.899 -0.627 1.430 -1.218
H26 -2.320 3.034 -0.770 -0.794 1.222 0.001
H27 -0.840 4.093 0.871 0.957 -2.038 -0.279
H28 1.353 1.673 -0.951 0.279 0.078 1.482
H29 3.456 0.736 0.007 0.220 0.000 -0.559
H30 2.578 2.267 3.711 0.236 -0.099 0.305
H31 0.521 3.171 2.963 -0.327 -0.147 -0.351
H32 -0.622 0.172 0.736 0.060 -0.126 0.751

Bond to hydrogen, length, relaxed length, force on H away from its neighbour:
C1–H19 1.136 1.088 -1.395
C1–H20 1.106 1.085 -0.670
C1–H21 1.078 1.089 0.596
N4–H22 1.054 1.004 -1.898
C6–H23 1.029 1.076 1.743
C7–H24 1.090 1.080 -0.274
C8–H25 1.032 1.082 1.969
C10–H26 1.049 1.085 1.228
C11–H27 1.170 1.084 -2.211
C13–H28 1.141 1.082 -1.507
C14–H29 1.068 1.082 0.436
C16–H30 1.070 1.082 0.343
C17–H31 1.090 1.082 -0.144
C18–H32 1.063 1.082 0.692

C[C@H](CCCO)C(=O)OO

Energy above the relaxed shape: 1.646 eV

atom x y z Fx Fy Fz
C1 2.398 -0.690 -0.076 4.777 -1.725 1.027
C2 1.241 0.082 0.283 -1.291 3.323 1.538
C3 0.044 -0.754 0.369 -3.501 -2.750 1.127
C4 -1.334 -0.023 0.812 2.319 -1.008 -4.484
C5 -2.512 -0.891 0.798 2.154 -3.717 1.395
O6 -2.645 -1.534 -0.411 -1.242 0.781 -3.004
C7 1.012 1.175 -0.746 -1.447 -0.625 -5.949
O8 0.663 1.015 -2.012 1.341 0.063 5.374
O9 1.227 2.412 -0.347 0.249 -0.934 1.726
O10 0.918 3.342 -1.315 -0.171 1.323 -1.134
H11 2.647 -1.465 0.762 -0.565 1.264 -1.520
H12 3.337 -0.034 -0.132 -1.219 -0.856 0.015
H13 2.349 -1.230 -1.026 -0.371 0.165 0.167
H14 1.359 0.637 1.275 0.217 -0.674 -1.204
H15 0.127 -1.602 1.160 0.460 1.383 -1.113
H16 -0.060 -1.322 -0.587 -0.311 0.627 0.593
H17 -1.542 0.728 0.037 0.187 0.322 0.284
H18 -1.136 0.420 1.691 0.374 1.718 3.226
H19 -2.400 -1.803 1.460 0.067 1.236 0.021
H20 -3.341 -0.392 1.113 -2.554 1.473 0.704
H21 -2.929 -0.869 -1.093 0.510 -1.115 0.940
H22 0.750 2.777 -2.107 0.019 -0.274 0.273

Bond to hydrogen, length, relaxed length, force on H away from its neighbour:
C1–H11 1.168 1.088 -2.049
C1–H12 1.147 1.088 -1.488
C1–H13 1.094 1.089 -0.210
C2–H14 1.143 1.092 -1.350
C3–H15 1.163 1.093 -1.733
C3–H16 1.117 1.090 -0.798
C4–H17 1.099 1.095 -0.016
C4–H18 1.004 1.093 3.656
C5–H19 1.132 1.090 -0.976
C5–H20 1.018 1.092 3.021
O6–H21 0.994 0.959 -1.537
O10–H22 0.987 0.981 -0.065

* * *

The ministry of John & Bron Fergusson
© JF Ministries, Auckland, New Zealand
Driving me back from the Christchurch School of Healing on 16th of February, 2020, my hostess, Brienne Davies, stopped by a rest home. Her friend Di’s mother, Bron, had an ulcerated foot which wasn’t healing, and the doctors said last year it would kill her. They initially planned an amputation, but felt she would not survive the surgery. They expected her to die before Christmas. We parked in the attractive grounds of the home and negotiated long corridors to her room. Bron was cheerful enough, but bed-ridden and frail. She also had neck issues from a previous accident, diabetes, and had suffered multiple heart attacks. We anointed her with oil and spoke to each area of concern, commanding healing in the name of Jesus. After some minutes we left to catch my flight. I received an email from Brienne on 11th April. “Bron is still with us. The ulcer on her foot has completely healed and filled in. The medical staff cannot explain it. “Yesterday Di rang me. Her Mum has been doing increasingly well, although hard with the complete lockdown, which is difficult for the family who were steeling themselves for her imminent death. “Now they just take one day at a time, alternating visits, and thinking of Bron in care, rather than palliative. This week she was able to get up and walk down the hallway on a walker with staff assistance. Incredible for a woman facing amputation and certain death months ago. Praise God! “Only he knows the future, but in the meantime, we give thanks for his goodness.”

Leg ulcer healed

 JF Ministries
John & Bron Fergusson
Driving me back from the Christchurch School of Healing on 16th of February, 2020, my hostess, Brienne Davies, stopped by a rest home. Her friend Di’s mother, Bron, had an ulcerated foot which wasn’t healing, and the doctors said last year it would kill her. They initially planned an amputation, but felt she would not survive the surgery. They expected her to die before Christmas. We parked in the attractive grounds of the home and negotiated long corridors to her room. Bron was cheerful enough, but bed-ridden and frail. She also had neck issues from a previous accident, diabetes, and had suffered multiple heart attacks. We anointed her with oil and spoke to each area of concern, commanding healing in the name of Jesus. After some minutes we left to catch my flight. I received an email from Brienne on 11th April. “Bron is still with us. The ulcer on her foot has completely healed and filled in. The medical staff cannot explain it. “Yesterday Di rang me. Her Mum has been doing increasingly well, although hard with the complete lockdown, which is difficult for the family who were steeling themselves for her imminent death. “Now they just take one day at a time, alternating visits, and thinking of Bron in care, rather than palliative. This week she was able to get up and walk down the hallway on a walker with staff assistance. Incredible for a woman facing amputation and certain death months ago. Praise God! “Only he knows the future, but in the meantime, we give thanks for his goodness.”

Leg ulcer healed